Input.
/*
Relaxed crystal structures (calculated, from a machine-learned potential, ±0.05 eV/atom)

Tl3Pb
Space group P6_3/mmc (No. 194), 8 atoms in the conventional cell
Cell: a = 6.844 Å, c = 5.571 Å
Tl ×6 at 0.8332 0.1668 0.7500; neighbours 4 Pb at 3.41 Å, 8 Tl at 3.42 Å
Pb ×2 at 0.6667 0.3333 0.2500; neighbours 12 Tl at 3.41 Å
Volume 113.0 Å³ per formula unit, formation energy -0.001 eV/atom
Same arrangement of atoms: Na3Fe, OsCd3, Er3Tm, Yb3Sc

CrTa2NO5
Space group Amm2 (No. 38), 36 atoms in the conventional cell
Cell: a = 9.097 Å, b = 6.616 Å, c = 6.656 Å
Ta ×4 at 0.6732 0.5000 0.5026; neighbours 5 O at 1.94–2.06 Å, 1 N at 1.95 Å
Ta ×4 at 0.8313 0.5000 0.9841; neighbours 1 N at 1.91 Å, 5 O at 1.99–2.13 Å
Cr ×2 at 0.5000 0.5000 0.0036; neighbours 6 O at 1.98–2.05 Å
Cr ×2 at 0.0000 0.5000 0.4986; neighbours 2 N at 2.01 Å, 4 O at 2.03 Å
N ×4 at 0.8336 0.5000 0.6970; neighbours 2 Ta at 1.91–1.95 Å, 1 Cr at 2.01 Å
O ×2 at 0.5000 0.5000 0.3032; neighbours 1 Cr at 1.99 Å, 2 Ta at 2.06 Å
O ×2 at 0.5000 0.5000 0.6959; neighbours 2 Ta at 2.03 Å, 1 Cr at 2.05 Å
O ×4 at 0.1712 0.5000 0.3034; neighbours 2 Ta at 1.94–2.13 Å, 1 Cr at 2.03 Å
O ×4 at 0.0000 0.6939 0.0055; neighbours 2 Ta at 2.01 Å, 1 Cr at 2.03 Å
O ×8 at 0.6652 0.6953 0.0034; neighbours 1 Cr at 1.98 Å, 2 Ta at 1.99–2.02 Å
Volume 100.1 Å³ per formula unit, formation energy -2.490 eV/atom

Rb2VP2O8
Space group Pnma (No. 62), 52 atoms in the conventional cell
Cell: a = 12.163 Å, b = 7.181 Å, c = 9.555 Å
Rb ×4 at 0.3938 0.7500 0.5775; neighbours 10 O at 2.86–3.71 Å
Rb ×4 at 0.1057 0.7500 0.3637; neighbours 10 O at 2.82–3.72 Å
V ×4 at 0.2903 0.7500 0.0208; neighbours 5 O at 1.59–1.96 Å
P ×8 at 0.1506 0.5454 0.7729; neighbours 4 O at 1.48–1.62 Å
O ×4 at 0.4136 0.7500 0.9646; neighbours 1 V at 1.59 Å, 4 Rb at 2.85–3.72 Å
O ×8 at 0.2216 0.4344 0.6717; neighbours 1 P at 1.52 Å, 1 V at 1.96 Å, 2 Rb at 3.09–3.21 Å
O ×8 at 0.0351 0.4842 0.7909; neighbours 1 P at 1.48 Å, 3 Rb at 2.82–3.33 Å
O ×8 at 0.2124 0.5594 0.9125; neighbours 1 P at 1.53 Å, 1 V at 1.96 Å, 2 Rb at 3.02–3.17 Å
O ×4 at 0.1551 0.7500 0.7030; neighbours 2 P at 1.62 Å, 2 Rb at 3.14–3.30 Å
Volume 208.6 Å³ per formula unit, formation energy -2.595 eV/atom

CoMo6O34
Space group P2_1/c (No. 14), 82 atoms in the conventional cell
Cell: a = 11.922 Å, b = 10.296 Å, c = 10.973 Å, β = 107.60 °
Co ×2 at 0.0000 0.5000 0.5000; neighbours 6 O at 1.73–2.15 Å
Mo ×4 at 0.0633 0.2027 0.3016; neighbours 5 O at 1.68–2.50 Å
Mo ×4 at 0.2664 0.3946 0.4863; neighbours 5 O at 1.68–2.14 Å
Mo ×4 at 0.1992 0.6143 0.7675; neighbours 6 O at 1.67–2.54 Å
O ×4 at 0.0887 0.3932 0.4489; neighbours 1 Co at 1.73 Å, 2 Mo at 2.03–2.50 Å
O ×4 at 0.1319 0.6155 0.5605; neighbours 1 O at 1.47 Å, 1 Co at 1.92 Å, 1 Mo at 2.17 Å
O ×4 at 0.7833 0.4610 0.8666; neighbours 1 O at 1.21 Å
O ×4 at 0.2171 0.2624 0.3555; neighbours 2 Mo at 1.85–1.94 Å
O ×4 at 0.2383 0.5378 0.6156; neighbours 1 O at 1.47 Å, 2 Mo at 2.02–2.14 Å
O ×4 at 0.0562 0.6878 0.7863; neighbours 2 Mo at 1.84–1.93 Å
O ×4 at 0.0264 0.1295 0.4204; neighbours 1 Mo at 1.68 Å
O ×4 at 0.0630 0.0787 0.1902; neighbours 2 Mo at 1.77–2.54 Å, 1 Co at 2.15 Å
O ×4 at 0.3624 0.3217 0.6125; neighbours 1 Mo at 1.68 Å
O ×4 at 0.3410 0.4997 0.4228; neighbours 1 Mo at 1.68 Å
O ×4 at 0.2923 0.7401 0.8001; neighbours 1 Mo at 1.67 Å
O ×4 at 0.2527 0.5095 0.8896; neighbours 1 Mo at 1.69 Å
O ×4 at 0.4932 0.2603 0.9075; neighbours 1 O at 1.21 Å
O ×4 at 0.2254 0.4224 0.1414; neighbours 1 O at 1.21 Å
*/

To do.
Give each line further up that contains "unit".

Result.
Volume 113.0 Å³ per formula unit, formation energy -0.001 eV/atom
Volume 100.1 Å³ per formula unit, formation energy -2.490 eV/atom
Volume 208.6 Å³ per formula unit, formation energy -2.595 eV/atom